**Material**
# Calculated geometry of CCO/C=C\c1ncc(C[C@H]2C[C@H]3O[C@H]3OCS2)o1, C13H17NO4S (gas phase, Å, at the energy minimum)

Rotational constants (GHz): 0.403, 0.363, 0.233

36
C13H17NO4S
O -2.561 1.525 -0.276
O 1.229 -1.121 0.487
C 0.602 3.338 1.636
H 1.191 3.542 -0.439
H 0.165 4.333 1.703
C -1.548 -2.072 -0.011
H 3.022 2.395 0.039
H -0.793 -0.104 0.487
H -2.485 -2.617 0.124
H -1.933 -0.764 1.630
C 2.481 1.456 0.088
H 1.613 3.377 2.041
H -3.822 -0.080 0.313
C -0.746 -0.365 -2.124
O 1.139 1.546 0.088
C -0.450 -2.879 0.703
H -0.076 -0.033 -1.335
C 0.608 2.873 0.198
O -1.788 0.573 -2.353
H -0.197 -0.405 -3.060
H 4.220 0.313 0.026
C -2.829 0.117 -0.080
H -0.534 -3.929 0.422
C 2.543 -1.020 0.154
C 2.079 -3.089 0.041
N 3.102 -2.163 -0.108
H -0.403 2.801 -0.195
C -2.781 0.708 -1.419
C 3.145 0.290 0.103
H 0.010 2.658 2.246
C 0.939 -2.456 0.401
C -1.717 -0.669 0.563
H -3.713 0.929 -1.922
H 2.234 -4.139 -0.130
S -1.309 -2.047 -1.824
H -0.637 -2.820 1.780

* * *

Electron affinities of radicals (calculated, gas phase, 298.15 K, ±0.02 eV)

radical	anion	electron affinity (eV)
COC([O])(CCF)c1ccc(C(F)(F)F)cc1	COC([O-])(CCF)c1ccc(C(F)(F)F)cc1	3.339
COC([O])(CCO)CCC(C)=O	COC([O-])(CCO)CCC(C)=O	3.229
COC(O)(C[CH]C(C)=O)CCO	COC(O)(C[CH-]C(C)=O)CCO	2.623
[CH2]C(=O)CCC(O)(CCO)OC	[CH2-]C(=O)CCC(O)(CCO)OC	2.609
COC([O])(CCO)C[Si](C)(C)C	COC([O-])(CCO)C[Si](C)(C)C	3.040
COC([O])(CCO)c1ccc(C(F)(F)F)cc1	COC([O-])(CCO)c1ccc(C(F)(F)F)cc1	3.536
COC([O])(CCO)c1ccc(C)cc1	COC([O-])(CCO)c1ccc(C)cc1	3.206
[CH2]S(=O)(=O)C(O)(CF)OC	[CH2-]S(=O)(=O)C(O)(CF)OC	2.652

* * *

Bonds broken and formed (computed, isolated molecules, 298.15 K, bond dissociation enthalpies in kJ/mol, ±1.9 kJ/mol)

C1CC1N1CC1 + hydrogen fluoride (F) -> FN1CC1 + cyclopropane (C1CC1): ΔH 198.9 kJ/mol
  broken: N-C in C1CC1N1CC1 368.8, F-H in hydrogen fluoride (F) 570.3
  formed: N-F in FN1CC1 285.5, C-H in cyclopropane (C1CC1) 454.7

C1OC1N1CC1 + chlorine (ClCl) -> chlorooxirane (ClC1CO1) + ClN1CC1: ΔH -0.7 kJ/mol
  broken: C-N in C1OC1N1CC1 363.9, Cl-Cl in chlorine (ClCl) 242.0
  formed: C-Cl in chlorooxirane (ClC1CO1) 373.3, N-Cl in ClN1CC1 233.3

C=C(C)C1CN1CC + hydrogen peroxide (OO) -> CCN1CC1O + C=C(C)O: ΔH -241.5 kJ/mol
  broken: C-C in C=C(C)C1CN1CC 440.8, O-O in hydrogen peroxide (OO) 209.5
  formed: C-O in CCN1CC1O 433.0, C-O in C=C(C)O 458.8

**Request**
Copy the lines before this exactly.

**Reply**
# Calculated geometry of CCO/C=C\c1ncc(C[C@H]2C[C@H]3O[C@H]3OCS2)o1, C13H17NO4S (gas phase, Å, at the energy minimum)

Rotational constants (GHz): 0.403, 0.363, 0.233

36
C13H17NO4S
O -2.561 1.525 -0.276
O 1.229 -1.121 0.487
C 0.602 3.338 1.636
H 1.191 3.542 -0.439
H 0.165 4.333 1.703
C -1.548 -2.072 -0.011
H 3.022 2.395 0.039
H -0.793 -0.104 0.487
H -2.485 -2.617 0.124
H -1.933 -0.764 1.630
C 2.481 1.456 0.088
H 1.613 3.377 2.041
H -3.822 -0.080 0.313
C -0.746 -0.365 -2.124
O 1.139 1.546 0.088
C -0.450 -2.879 0.703
H -0.076 -0.033 -1.335
C 0.608 2.873 0.198
O -1.788 0.573 -2.353
H -0.197 -0.405 -3.060
H 4.220 0.313 0.026
C -2.829 0.117 -0.080
H -0.534 -3.929 0.422
C 2.543 -1.020 0.154
C 2.079 -3.089 0.041
N 3.102 -2.163 -0.108
H -0.403 2.801 -0.195
C -2.781 0.708 -1.419
C 3.145 0.290 0.103
H 0.010 2.658 2.246
C 0.939 -2.456 0.401
C -1.717 -0.669 0.563
H -3.713 0.929 -1.922
H 2.234 -4.139 -0.130
S -1.309 -2.047 -1.824
H -0.637 -2.820 1.780

* * *

Electron affinities of radicals (calculated, gas phase, 298.15 K, ±0.02 eV)

radical	anion	electron affinity (eV)
COC([O])(CCF)c1ccc(C(F)(F)F)cc1	COC([O-])(CCF)c1ccc(C(F)(F)F)cc1	3.339
COC([O])(CCO)CCC(C)=O	COC([O-])(CCO)CCC(C)=O	3.229
COC(O)(C[CH]C(C)=O)CCO	COC(O)(C[CH-]C(C)=O)CCO	2.623
[CH2]C(=O)CCC(O)(CCO)OC	[CH2-]C(=O)CCC(O)(CCO)OC	2.609
COC([O])(CCO)C[Si](C)(C)C	COC([O-])(CCO)C[Si](C)(C)C	3.040
COC([O])(CCO)c1ccc(C(F)(F)F)cc1	COC([O-])(CCO)c1ccc(C(F)(F)F)cc1	3.536
COC([O])(CCO)c1ccc(C)cc1	COC([O-])(CCO)c1ccc(C)cc1	3.206
[CH2]S(=O)(=O)C(O)(CF)OC	[CH2-]S(=O)(=O)C(O)(CF)OC	2.652

* * *

Bonds broken and formed (computed, isolated molecules, 298.15 K, bond dissociation enthalpies in kJ/mol, ±1.9 kJ/mol)

C1CC1N1CC1 + hydrogen fluoride (F) -> FN1CC1 + cyclopropane (C1CC1): ΔH 198.9 kJ/mol
  broken: N-C in C1CC1N1CC1 368.8, F-H in hydrogen fluoride (F) 570.3
  formed: N-F in FN1CC1 285.5, C-H in cyclopropane (C1CC1) 454.7

C1OC1N1CC1 + chlorine (ClCl) -> chlorooxirane (ClC1CO1) + ClN1CC1: ΔH -0.7 kJ/mol
  broken: C-N in C1OC1N1CC1 363.9, Cl-Cl in chlorine (ClCl) 242.0
  formed: C-Cl in chlorooxirane (ClC1CO1) 373.3, N-Cl in ClN1CC1 233.3

C=C(C)C1CN1CC + hydrogen peroxide (OO) -> CCN1CC1O + C=C(C)O: ΔH -241.5 kJ/mol
  broken: C-C in C=C(C)C1CN1CC 440.8, O-O in hydrogen peroxide (OO) 209.5
  formed: C-O in CCN1CC1O 433.0, C-O in C=C(C)O 458.8

From The Thornveld 62. Democracy under threat in the new South Africa – Welcome

IS recent South African history a saga of lost opportunities? Historians tend not to ask the perfectly natural question: what might have been? Perhaps it calls for too much speculation, but it is worth considering.

Take World War Two. It was fought against the evil of fascism, but for many involved it was also a struggle for a better world. Many South Africans returned from it energised by the idea of a common society. But they lacked a charismatic leader able to spark wider support and create a workable coalition among trade unionists, Torch Commando members and reformists. This window of opportunity was closed down by the National Party victory in 1948 and the ascendancy of men with granite, rather than grey matter, in their brains.

Just thirty years later their successors were desperately trying to create the very society that could have been achieved after the war around urbanisation and a growing black middle class exercising real political rights. By the late eighties, the National Party had adopted a modernised version of what post-war planners had envisaged for the fifties.

Move on to the early nineties and forget all the struggle propaganda about people’s wars and revolution, never mind ridiculous songs about machine guns. Apartheid collapsed under the weight of its own internal contradictions and inadequacies. The people of stature then running the ANC were sophisticated and highly astute. They knew that the international climate and South Africa’s own circumstances made a negotiated settlement the only realistic outcome. No one would benefit in the long run from any alternative, least of all the ANC.

But this in turn generated misplaced euphoria. A proud and effective civil rights structure sold out to the ANC, virtually apologising for its past existence. There was little understanding of the fact that a liberal Constitution is only as good as the institutions and values that protect it. This was due in part to struggle exhaustion, innocence, and careerists currying favour with the newly powerful.

Hand-wringing apologies overcame common sense. One of the consequences was the employment equity policy that cost the country so much in terms of potential service delivery. Many South Africans now scattered around the world are skilled people who would have risen to the challenge of a social democracy delivering infrastructure to the deprived. But it was made clear to them that ability and application were not the priority. So the poor continue to suffer, occasionally burning a building or train or two to vent their understandable frustration with the disappointing fruits of democracy.

Failure to defend robustly the institutions of a fragile new democracy, and to retain and use national assets to rectify the political follies of the past, are two of the factors that bring us to the present situation. The shrewd ANC realists are dwindling in number; and the party is degenerating, falling into the hands of criminals, populists and opportunists. It is a classic situation that played itself out in post-war Europe where the Yugoslav Communist dissident Milovan Djilas was one of the first to identify the replacement of ideological integrity by the agendas of unscrupulous time servers.

It’s happening here, too. We live in increasingly dangerous times. The debate about two centres of power is a colossal fraud. There is only one centre of power. It is called the government and it consists of a range of institutions and people, checks and balances. The idea that Luthuli House alone can determine the country’s future contains the seeds of tyranny.

Since the Polokwane conference, the tripartite alliance has begun to display an ugly new face. So far it has targeted the judicial system, suggesting that its independence could be subject to political control. One or two individuals have threatened blood on the streets if legal outcomes do not suit their agenda. This is not simply disrespect for the Constitution; it is tantamount to treason. A personality cult of untouchability is beginning to develop around Jacob Zuma, the man for all seasons. One of the major problems of post-liberation South Africa has been a tendency to confuse patriotism with loyalty to the ANC. Is this now to be taken a step further by prescribed deference to the ordinary man from Nkandla?

In the mid-fifties, when a party with contempt for democracy attacked the constitutional basis of the state, women of South Africa founded a protest movement, the Defence of the Constitution League, better known as the Black Sash. Who in civil society will monitor and guard the Bill of Rights fifty years later? Or is this another tragic, wasted moment in South Africa’s history?

This article was first published in The Witness on 12 February 2008 and entitled ‘Seeds of tyranny’.